Company Reports

Companies report quarterly, semi-annually and annually. This section describes how you can get a target signal before and after company reports. The resulting signal is aligned to the end of the period the report refers to. It is also possible to get the report dates as a signal.


before_release(signal, period, days_before, alignment)

Gets the given signal before an earnings release. To avoid having to know whether a report was published before or after trading hours, days_before specifies when to fetch the target signal relative to when the report impacted trading. For example, if a quarterly report was published after closing hours 2019-04-25 and impacted trading 2019-04-26, then before_release(signal) will take the value of the target signal on 2019-04-25 and realign it to 2019-03-31.

  • signal – Signal to retrieve.

  • period (str) – Type of report period. One of 'q' (quarterly), 's' (semi-annually), 'a' (annually). The default value is 'q'.

  • days_before (int) – Number of days before report to get signal. If the signal does not have a value on the specified day, the first value of the signal before the specified day is used. The default value is 1.

  • alignment (str) – How to align the data. Either None (not aligned) or 'afp' (aligned to the end of the actual fiscal quarters). The default value is None.

after_release(signal, period, days_after, alignment)

Gets the given signal after an earnings release. To avoid having to know whether a report was published before or after trading hours, days_after specifies when to fetch the target signal relative to when the report impacted trading. For example, if a quarterly report was published before opening hours 2019-04-25 and impacted trading the same day, then after_release(signal) will also fetch the value of the target signal on 2019-04-25 and realign it to 2019-03-31.

  • signal – Signal to retrieve.

  • period – Type of report period. One of 'q' (quarterly), 's' (semi-annually), 'a' (annually). The default value is 'q'.

  • days_after – Number of days after report to get signal. If the signal does not have a value on the specified day, the first value of the signal after the specified day is used. The default value is 0.

  • alignment (str) – How to align the data. Either None (not aligned) or 'afp' (aligned to the end of the actual fiscal quarters). The default value is None.

publication_date(freq='FQ/FS', *, extend=True, period)

Returns the value 1 on the date a report is published.

  • freq (str) – The signal frequency. One of 'FQ/FS' (quarterly or semi-annual fiscal periods, depending on which calendar the company uses), 'FQ' (fiscal quarters), 'FS' (fiscal semi-annuals) and 'FY' (fiscal years). The default is 'FQ/FS'. (In addition, the legacy values 'q', 's' and 'a' are supported; these are deprecated and will be removed after June 2024.)

  • extend – If True, the result will contain future periods; if an integer, at most this number of future periods will be returned.

  • period (str) – Which period to fetch the number from. One of 'q' (quarterly), 's' (semi-annually), 'a' (annually). (This argument is deprecated and will be removed after June 2024; use freq instead.)

report_date(freq='FQ/FS', *, extend=True, period)

Returns the value 1 on the market impact date of a report. Date is when the data actually impacted trading; therefore report_date may be equal to or after publication_date. For instance IBM has published its Q2 2010 July 19th at 16:08. publication_date includes 2010-07-19, whereas report_date includes 2010-07-20 (after market effect).

  • freq (str) – The signal frequency. One of 'FQ/FS' (quarterly or semi-annual fiscal periods, depending on which calendar the company uses), 'FQ' (fiscal quarters), 'FS' (fiscal semi-annuals) and 'FY' (fiscal years). The default is 'FQ/FS'. (In addition, the legacy values 'q', 's' and 'a' are supported; these are deprecated and will be removed after June 2024.)

  • extend – If True, the result will contain future periods; if an integer, at most this number of future periods will be returned.

  • period (str) – Which period to fetch the number from. One of 'q' (quarterly), 's' (semi-annually), 'a' (annually). (This argument is deprecated and will be removed after June 2024; use freq instead.)


To get the quarterly earnings surprise (difference between the last consensus estimate before report and report value), use:


To get the stock market reaction to annual reports, use:

after_release(close_price, period='a')-before_release(close_price, period='a')

**To do**
Which lines below have "C9-C5" in them? List them unchanged.

**Input**
~~~
Bond lengths and angles, calculated (isolated molecules, atoms numbered as in the SMILES, hydrogens last)

CP(C)(=O)[C@H]1C[C@H](Cl)CO1

bond: length (Å)
C1-P2: 1.795
P2-C3: 1.802
P2=O4: 1.478
P2-C5: 1.828
C5-C6: 1.534
C6-C7: 1.520
C7-Cl8: 1.793
C7-C9: 1.514
C9-O10: 1.422
O10-C5: 1.433
C1-H11: 1.087
C1-H12: 1.088
C1-H13: 1.089
C3-H14: 1.089
C3-H15: 1.089
C3-H16: 1.089
C5-H17: 1.094
C6-H18: 1.086
C6-H19: 1.092
C7-H20: 1.085
C9-H21: 1.086
C9-H22: 1.094

angle: value (degrees)
C1-P2-C3: 106.0
C1-P2-O4: 114.9
C1-P2-C5: 104.2
C3-P2-O4: 114.2
C3-P2-C5: 103.9
O4-P2-C5: 112.5
P2-C5-C6: 111.4
P2-C5-O10: 107.8
C6-C5-O10: 106.8
C5-C6-C7: 102.5
C6-C7-Cl8: 110.5
C6-C7-C9: 101.4
Cl8-C7-C9: 110.6
C7-C9-O10: 105.2

CP(C)(=O)[C@H]1C[C@@H](Cl)CO1

bond: length (Å)
C1-P2: 1.796
P2-C3: 1.797
P2=O4: 1.477
P2-C5: 1.826
C5-C6: 1.545
C6-C7: 1.531
C7-Cl8: 1.792
C7-C9: 1.518
C9-O10: 1.416
O10-C5: 1.428
C1-H11: 1.088
C1-H12: 1.088
C1-H13: 1.089
C3-H14: 1.089
C3-H15: 1.089
C3-H16: 1.089
C5-H17: 1.096
C6-H18: 1.087
C6-H19: 1.088
C7-H20: 1.085
C9-H21: 1.085
C9-H22: 1.097

angle: value (degrees)
C1-P2-C3: 105.2
C1-P2-O4: 115.2
C1-P2-C5: 105.2
C3-P2-O4: 115.3
C3-P2-C5: 103.6
O4-P2-C5: 111.3
P2-C5-C6: 114.0
P2-C5-O10: 109.9
C6-C5-O10: 106.8
C5-C6-C7: 103.6
C6-C7-Cl8: 111.4
C6-C7-C9: 102.7
Cl8-C7-C9: 110.2
C7-C9-O10: 104.7

COC(=O)C[C@H](CF)N=O

bond: length (Å)
C1-O2: 1.433
O2-C3: 1.336
C3=O4: 1.206
C3-C5: 1.507
C5-C6: 1.511
C6-C7: 1.509
C7-F8: 1.386
C6-N9: 1.502
N9=O10: 1.203
C1-H11: 1.083
C1-H12: 1.087
C1-H13: 1.086
C5-H14: 1.087
C5-H15: 1.092
C6-H16: 1.094
C7-H17: 1.088
C7-H18: 1.089

angle: value (degrees)
C1-O2-C3: 114.5
O2-C3-O4: 124.0
O2-C3-C5: 111.5
O4-C3-C5: 124.5
C3-C5-C6: 111.4
C5-C6-C7: 114.1
C5-C6-N9: 113.6
C7-C6-N9: 106.6
C6-C7-F8: 109.6
C6-N9-O10: 113.9

C=C[C@H](N=C=O)OC(C)=O

bond: length (Å)
C1=C2: 1.328
C2-C3: 1.494
C3-N4: 1.435
N4=C5: 1.214
C5=O6: 1.163
C3-O7: 1.436
O7-C8: 1.353
C8-C9: 1.496
C8=O10: 1.204
C1-H11: 1.080
C1-H12: 1.080
C2-H13: 1.082
C3-H14: 1.090
C9-H15: 1.087
C9-H16: 1.084
C9-H17: 1.088

angle: value (degrees)
C1-C2-C3: 124.2
C2-C3-N4: 111.7
C2-C3-O7: 106.0
N4-C3-O7: 110.6
C3-N4-C5: 129.4
N4-C5-O6: 171.7
C3-O7-C8: 114.8
O7-C8-C9: 111.0
O7-C8-O10: 123.0
C9-C8-O10: 126.0

O=S(=O)(N[C@]12CCC[C@H]1C2)[C@@H]1CNC[C@H]2CC[C@@]21O

bond: length (Å)
O1=S2: 1.432
S2=O3: 1.431
S2-N4: 1.656
N4-C5: 1.446
C5-C6: 1.512
C6-C7: 1.535
C7-C8: 1.538
C8-C9: 1.513
C9-C10: 1.508
S2-C11: 1.775
C11-C12: 1.548
C12-N13: 1.471
N13-C14: 1.484
C14-C15: 1.516
C15-C16: 1.544
C16-C17: 1.559
C17-C18: 1.539
C18-O19: 1.419
C9-C5: 1.506
C18-C11: 1.534
C10-C5: 1.502
C18-C15: 1.532
N4-H20: 1.011
C6-H21: 1.089
C6-H22: 1.093
C7-H23: 1.088
C7-H24: 1.089
C8-H25: 1.092
C8-H26: 1.090
C9-H27: 1.082
C10-H28: 1.080
C10-H29: 1.080
C11-H30: 1.090
C12-H31: 1.096
C12-H32: 1.087
N13-H33: 1.009
C14-H34: 1.090
C14-H35: 1.095
C15-H36: 1.091
C16-H37: 1.087
C16-H38: 1.087
C17-H39: 1.087
C17-H40: 1.086
O19-H41: 0.968

angle: value (degrees)
O1-S2-O3: 120.7
O1-S2-N4: 107.1
O1-S2-C11: 109.3
O3-S2-N4: 108.9
O3-S2-C11: 107.3
N4-S2-C11: 102.0
S2-N4-C5: 118.1
N4-C5-C6: 117.5
N4-C5-C9: 119.7
N4-C5-C10: 120.3
C6-C5-C9: 108.1
C6-C5-C10: 117.4
C9-C5-C10: 60.2
C5-C6-C7: 104.3
~~~

**Result**
C9-C5: 1.506
C9-C5-C10: 60.2